[Given]
'''
Computed positions (nm) and forces (kJ/mol/nm, ±9), distorted molecules. Atoms in the order of the SMILES, hydrogens last

CC#C/C=N/C(=O)CC(F)(F)F

Energy above the relaxed shape: 28.5 kJ/mol

atom x y z Fx Fy Fz
C1 -0.0084 -0.0021 -0.4788 -456 1452 847
C2 0.0130 -0.0133 -0.3346 22 -217 -315
C3 0.0308 -0.0238 -0.2157 74 -405 533
C4 0.0549 -0.0471 -0.0771 -894 2874 1301
N5 0.0124 0.0440 0.0121 1056 -2468 -1842
C6 0.0525 0.0096 0.1443 -1349 1127 116
O7 0.1592 -0.0317 0.1760 1171 -654 136
C8 -0.0569 0.0485 0.2427 -634 -2360 -343
C9 -0.0285 0.0051 0.3845 -1092 1926 76
F10 0.0759 0.0699 0.4332 472 183 316
F11 -0.1359 0.0402 0.4626 450 -141 -344
F12 -0.0108 -0.1216 0.4008 255 -1544 -36
H13 -0.0712 -0.0809 -0.5136 -450 -481 -247
H14 0.0852 -0.0057 -0.5300 562 -2 -367
H15 -0.0568 0.0965 -0.4973 300 -743 -135
H16 0.1152 -0.1309 -0.0452 -35 -276 16
H17 -0.0721 0.1530 0.2386 -236 1022 -4
H18 -0.1509 -0.0046 0.2101 783 706 292

CO/C(C)=C/OC(C)=O

Energy above the relaxed shape: 127.6 kJ/mol

atom x y z Fx Fy Fz
C1 0.2991 -0.0703 0.0276 -5746 -1429 -5574
O2 0.2183 -0.0322 0.1266 -1235 512 3426
C3 0.0854 -0.0113 0.1050 1551 902 459
C4 0.0161 0.0368 0.2270 -1505 3063 -2756
C5 0.0373 -0.0122 -0.0171 -2745 -42 -1514
O6 -0.1013 0.0228 -0.0328 256 -507 -240
C7 -0.1559 0.0089 -0.1587 2629 368 -307
C8 -0.2969 0.0460 -0.1582 -347 2504 -221
O9 -0.0881 -0.0161 -0.2570 -815 -125 1001
H10 0.3877 -0.0949 0.0590 4816 -561 1714
H11 0.2868 0.0043 -0.0555 970 -574 410
H12 0.2543 -0.1720 -0.0183 945 1762 551
H13 0.0645 0.1261 0.2694 -27 -294 -301
H14 -0.0907 0.0651 0.1978 1410 -458 587
H15 0.0169 -0.0354 0.2961 -147 -2608 2624
H16 0.0739 -0.0481 -0.1104 757 -56 -139
H17 -0.3386 0.0305 -0.2567 77 459 -281
H18 -0.3047 0.1571 -0.1203 -51 -2140 -831
H19 -0.3518 -0.0168 -0.0956 -792 -772 1390

O=CC[C@@H](Br)c1ccc(C(F)(F)F)cc1

Energy above the relaxed shape: 34.9 kJ/mol

atom x y z Fx Fy Fz
O1 0.3099 -0.0767 0.0084 -308 17 -377
C2 0.2750 -0.1418 -0.0880 1044 -239 912
C3 0.1917 -0.0905 -0.2001 -483 -407 -18
C4 0.1344 0.0450 -0.1693 -183 808 303
Br5 0.0539 0.1199 -0.3362 285 -165 371
C6 0.0281 0.0380 -0.0628 -344 1314 1269
C7 0.0468 0.1134 0.0562 1425 -238 -688
C8 -0.0443 0.1089 0.1606 -786 -217 -472
C9 -0.1627 0.0380 0.1419 -614 -88 153
C10 -0.2678 0.0289 0.2554 1821 665 -2086
F11 -0.3901 0.0205 0.2068 -721 -31 -65
F12 -0.2442 -0.0759 0.3288 -35 -1426 972
F13 -0.2592 0.1342 0.3338 -260 832 582
C14 -0.1868 -0.0290 0.0201 -1331 19 2234
C15 -0.0946 -0.0303 -0.0765 2551 712 -931
H16 0.3123 -0.2461 -0.0945 -304 134 -271
H17 0.1119 -0.1651 -0.2164 203 333 -115
H18 0.2520 -0.0882 -0.2897 231 -75 -308
H19 0.2131 0.1190 -0.1380 -750 -814 -441
H20 0.1423 0.1703 0.0699 -986 -561 -201
H21 -0.0279 0.1650 0.2505 96 78 254
H22 -0.2790 -0.0835 0.0073 -113 51 3
H23 -0.1104 -0.0795 -0.1676 -438 -702 -1080

CC(=O)N[C@@H]1O[C@H]1C

Energy above the relaxed shape: 232.8 kJ/mol

atom x y z Fx Fy Fz
C1 0.1640 0.1997 -0.1843 -40 32 6
C2 0.0685 0.0852 -0.1619 -69 -168 -212
O3 0.0251 0.0167 -0.2522 75 64 28
N4 0.0385 0.0610 -0.0302 103 -477 760
C5 -0.0568 -0.0360 0.0078 643 600 -5302
O6 -0.1702 0.0110 0.0807 -2620 325 -1513
C7 -0.0929 -0.0906 0.1247 5790 5027 9275
C8 -0.1241 -0.2105 0.1867 -1982 -3548 -332
H9 0.1562 0.2317 -0.2877 -9 -17 18
H10 0.2658 0.1658 -0.1657 -5 -10 11
H11 0.1430 0.2836 -0.1181 10 6 13
H12 0.0682 0.1275 0.0390 40 -38 130
H13 -0.0783 -0.1048 -0.0728 -231 586 -819
H14 -0.0149 -0.0223 0.2206 -1310 -1763 -1949
H15 -0.1889 -0.2030 0.2739 83 311 -142
'''

[Exercise]
How many lines above contain "mol"?

[Solution]
5

At Home In the Universe
A review of its view of social and technological systems
By Katarina Ling
SymSys 205: Systems: Theory, Science, and Metaphor
Spring 2005
Stuart Kauffman’s At Home in The Universe suggests the idea of autocatalytic sets as what brings a natural order to original chaos. A natural order means that the order we experience is not an unlikely accident, but one that is bound to occur in some way. Autocatalytic set theory suggests that life arose from a critical mass of diverse molecules, each of which had the ability to catalyze a reaction. Catalysts speed up reactions by lowering the threshold otherwise necessary for a reaction to take place. With enough variety of molecules, the continuous catalyzing of reactions can form a cycle of reactions. This cycle is self-sustaining and can be interpreted as alive.
Although this idea might incite protest by natural selection fans because it reveals a theory that allows life to arise without specifically mentioning DNA or natural selection, this paper will not focus on those topics. Rather, this paper will investigate whether Kauffman’s claims that autocatalytic set theory can also be found in places beyond the molecular level, that of human social systems. Kauffman projects that the concept of an autocatalytic set can be projected to a number of other naturally complex systems such as biological extinction, the development of technological economy, or even politics. Yet, one might ask, can such a simple idea of a large number of catalysts placed together actually be responsible for such macro level phenomena?
Power Law
The power law is the focus of many of these examples. Rather than getting a better idea of the average, or usual size when more individuals are measured, phenomena subject to the power law show that estimates get bigger when more individual cases are measured. Large individual cases tend to happen rarely whereas small ones happen more frequently. One example is the Bak-Tang-Wiesenfeld sand pile avalanches. Imagine a trickling of sand from above onto a table. The sand pile gets bigger and bigger until it eventually reaches a steady state height. Along the way, there are a number of avalanches. Each grain of sand is roughly the same size yet the sizes of the avalanches they trigger are not. The size of the avalanche depends more on the particular arrangement of the individual grains and whether the one struck by the new grain was a critical piece of the pile. If a critical piece is removed, it will pull down a number of other grains with it. One thing to note is that there are far more small avalanches than there are large avalanches. The author notes that there are many examples of natural events that follow the power law, including earthquakes and the distribution of extinction events. Additionally, this shows that significant large scaled events can do not necessarily need a large scale cause – a cause the significance of any other will do since the factors that decide how large an avalanche will be is determined by what has actually been laid down before.
To explain how sand piles maintain the steady state size, Kauffman considers an “Invisible Hand” explanation. Adam Smith considered the Invisible Hand to be what maintains an open market economy to operate at an optimal level without the need for government intervention – a natural system of individuals trying to maximize their own welfare at a micro level causes well being at a macro level as well. This is the first of a number of ways Kauffman relates natural events to a broader view of economics – the production and distribution (including exchange) of goods and/or services of limited resources.
For biological extinction, autocatalytic set theory is tied closely with co-evolution and in a way, with economics. Each entity in a particular ecosystem might excrete something. This something can be fatal to some but life-saving for others. Thus, Kauffman calls this a molecular economy. Molecules that get what they need continue subsisting in that area. Those who do not are driven out and only appear in some other place in which their needs are met. Their neighbors are those who also benefit from the environment created by what they excrete. Thus, co-evolution develops. If a new change occurs which violently disrupts a central part of the tightly connected web of coexistence, massive extinction can occur.
Human Systems
Kauffman draws a number of parallels between human systems and the aforementioned biological origin-of-life system. For a technological economy, the general idea is that a new invention creates a new industry, which creates new jobs or new products. From that, other new inventions can be made and the spiral continues, building upon the previous ideas. Kauffman points out that most of now perform jobs that did not exist thousands of years ago. In the hunter gatherer lifestyle, one subsisted by directly gathering food and eating it. Nowadays, it is possible to be a professor to earn food. Lecture giving, diagram drawing, and paper publishing do not result in the magical appearance of food but they are the beginning of and indirect process of earning credits which may be exchanged for food that others produce. Indirect food earning power comes when a society has found enough food so that not everyone has to devote all of their time towards seeking food, rather than the pure number of years of societal evolution. This progress seems natural and bound to happen. Hence, this is another area in which Kauffman’s theory of "We, the Expected" seems to fit.
Furthermore, like molecular synthesis, technology and other new products can be built when people decide to combine current resources into something new – wheat and milk for porridge, for example. Each product can be a catalyst for the creation of either a new product or one that already exists. Kauffman cites research conducted by Canadian economist Jane Jacobs and University of Chicago economist Jose Schenkman that show diversity is positively correlated with economic growth. Innovation in technology is the driving factor in economic growth, according to the Solow-Swan model of macroeconomics. Thus, one might think that the more diversity in the initial pool, the greater the number of possible combinations, which means a greater chance that some will be viable and lead to economic growth.
While each technological change may be about the same size, depending on how critical the piece that the new technology knocks out is, the avalanche that accompanies it (loss of jobs, significant change in lifestyle) varies. For example, the invention and popularization of the car caused the loss of the horse and buggy as the primary mode of transportation. That brought down with it all the manufacturers of buggies, buggy drivers, and even horse shoe makers. (If buggies, and thus horses as the powering of the buggies, were no longer in high demand, then one may suppose that the need for their re-shoeing was less frequent). Yet, the transition between walking and horseback riding was not that great of a technological loss. The avalanche was smaller. Perhaps couriers by foot were no longer as valued as before, but the car as a disruptive technology was probably greater than the horse and buggy idea.
Without going into too much detail, Kaufman also ponders the idea of extending autocatalytic set theory to politics. Namely, one way to find a balance the interests of a large and diverse society is to have a democracy composed of a number of smaller distinct jurisdictions. This is like a large number of molecules all operating independently but all contributing to a greater whole. He also points out that autocatalysis might apply to cultures as well. Cultures meet and sometimes react, causing either one to dwindle and die, to be assimilated, or to create a new culture from the originals. For example, immigrants to the United States bring their home culture. Their children grow up in a mix of their ethnic culture and the American culture, often creating a new one from the blend of the two. A combination of existing cultures might serve to facilitate the creation of a new one, something like a catalyst. Kauffman’s perspective of how a large number of an otherwise chaotic organization of individuals come to survive together and maintain a seemingly homeostatic existence fits with the history lessons that high school students learn.
One way to support the theory is through simulation. This idea of the origin of life can be modeled by a computer program. Thus, this model is a simulation of how life arose and different parameters can be adjusted to see how they each affect the final results. Recently, the Virgo Consortium put together the Millenium Simulation, the largest simulated universe ever created. While its primary focus has been in seeing how the universe evolved very early on in the life of the universe (that is, far before life on Earth was created), one can see that a similar experiment with equal complexity could probably be constructed to test Kauffman’s theory. Kauffman also cites a few examples of (binary) symbol string experiments in which strings can run into one another and evolve according to the rules of the experiment or create a new string from its parents. Other scientists have used simulation to check on mass extinctions. Simulation provides another means of proof beyond thought experiments, but saves the time and resources of having to actually create the universe or the primordial soup once more. However, this book does not mention actual simulations on human systems. One reason may be the amount of protest about the generality of the simulation, and not being complex enough given the many different perspectives and personalities of people. Almost all simulations must sacrifice exact accuracy in order to make the code more manageable.
However, biological evidence has shown the autocatalytic theory to work at least some of the time at the molecular level. From a 1998 email with Kauffman, Gert Korthof found that
Gunter von Kiedrowski, then at U. Freiburg in Germany, several years ago published work on a collectively autocatalytic set of two DNA hexamers that mutually ligated the two pairs of DNA trimers composing the two hexamers. Meanwhile, Reza Ghadiri at the Scripps Institute in La Jolla, California has made an autocatalytic peptide, Nature August [1996], and nearly collectively autocatalytic sets more recently [1998].
With society currently accepting experimental science (biological, physical, and chemical) as more “real” than simulation or thought experiments, the added evidence are a boon for Kaufman’s theory, at least at the molecular level. A link and a few references to these experiments are listed at the bottom of this page.
The idea of a large number of catalysts pulling each technological or biological development forward is appealing. Yet, Kauffman does not consider inhibitors, or what might counteract catalysts as a problem in his models. It is possible that an inhibitor to an inhibitor will effectively cancel out the inhibitor effect, as if neither were present in the first place. Another reason that this may not be an issue with respect to the origins of life or the technological development is that any inhibitor is likely to not be permanent. The process may just be slowed, but will not be permanently destroyed. It would be interesting for Kaufman to explain his perspective about inhibitors.
Kauffman argues that his theory is scalable and what might first appear to be very different systems actually have much in common. Furthermore, these systems would also be expected to occur and did not evolve by pure chance in our world. From the evidence that Kauffman gives, his theory is plausible. His points about the similarities between molecular and human systems are astute. He also has the support of a number of computer simulations, in addition to the more traditional biological and chemical approach of experiment. Hence, while the claims are not deductively proven to be the new definitive theory of the origins of life and self-organization, there seems a high likelihood that the systems Kauffman has illustrated might be related by a natural universal occurrence, like autocatalytic set theory. It may be another natural law.
Kauffman, S. (1995). At Home in the Universe: The Search for Laws of Self-Organization and Complexity. New York: Oxford University Press.
Kauffman, S. (1996) Self-replication: Even peptides do it. Nature 382.
Korthof, G. (1998). Kauffman at home in the Universe.
Lee, D. H. et al., (1996) A self-replicating peptide. Nature 382, 525 - 528.
Lee, D. H. et al., (1997) Emergence of symbiosis in peptide self-replication through a hypercyclic network. Nature 390, 591-594.
Lee, D. H. et al., (1998) Correction: Emergence of symbiosis in peptide self-replication through a hypercyclic network. Nature 394, 101.
Maddock, J. (2005). Millenium Simulation – the largest ever model of the Universe.